[Data]
<<<
**Computed conformers of CO/C=C/C(=O)CCO (gas phase, atoms numbered as in the SMILES, hydrogens last, ±0.4 kJ/mol)**

conformer,shape,ΔE (kJ/mol)
1,C1-O2-C3-C4 0°; C3-C4-C5-O6 1°; C4-C5-C7-C8 -175°; C5-C7-C8-O9 -63°; C7-C8-O9-H19 65°; hydrogen bond O9-H···O6 2.12 Å,0.0
2,C1-O2-C3-C4 0°; C3-C4-C5-O6 179°; C4-C5-C7-C8 -176°; C5-C7-C8-O9 -64°; C7-C8-O9-H19 66°; hydrogen bond O9-H···O6 2.12 Å,0.6
3,C1-O2-C3-C4 -178°; C3-C4-C5-O6 1°; C4-C5-C7-C8 -175°; C5-C7-C8-O9 -63°; C7-C8-O9-H19 64°; hydrogen bond O9-H···O6 2.11 Å,7.4
4,C1-O2-C3-C4 -178°; C3-C4-C5-O6 -179°; C4-C5-C7-C8 176°; C5-C7-C8-O9 64°; C7-C8-O9-H19 -66°; hydrogen bond O9-H···O6 2.12 Å,10.9
5,C1-O2-C3-C4 0°; C3-C4-C5-O6 1°; C4-C5-C7-C8 180°; C5-C7-C8-O9 180°; C7-C8-O9-H19 179°,12.0

19
CO/C=C/C(=O)CCO conformer 1, 0.0 kJ/mol
C -1.8832 -2.9947 0.3998
O -2.4789 -1.7820 0.8403
C -1.7472 -0.6768 0.6934
C -0.5104 -0.5694 0.1778
C 0.1192 0.7577 0.1175
O -0.4289 1.7690 0.5309
C 1.4997 0.8146 -0.4986
C 2.1189 2.1970 -0.4125
O 1.3762 3.1543 -1.1393
H -2.6024 -3.7773 0.6111
H -0.9566 -3.1832 0.9419
H -1.6802 -2.9527 -0.6704
H -2.2645 0.2026 1.0511
H 0.0427 -1.4175 -0.1958
H 1.4135 0.5039 -1.5435
H 2.1309 0.0725 -0.0017
H 2.2092 2.4912 0.6365
H 3.1171 2.1829 -0.8452
H 0.5249 3.2080 -0.6932

19
CO/C=C/C(=O)CCO conformer 2, 0.6 kJ/mol
C 2.5374 -2.2557 1.1539
O 2.6428 -0.8874 0.7821
C 1.5095 -0.2858 0.4080
C 0.2815 -0.8274 0.3412
C -0.8898 -0.0643 -0.0954
O -1.9819 -0.6126 -0.1492
C -0.7451 1.3937 -0.4876
C -2.0869 2.0284 -0.8104
O -2.6983 1.4372 -1.9375
H 3.5381 -2.5689 1.4273
H 2.1742 -2.8519 0.3171
H 1.8645 -2.3695 2.0036
H 1.6966 0.7459 0.1459
H 0.0880 -1.8584 0.5955
H -0.0899 1.4575 -1.3593
H -0.2582 1.9390 0.3247
H -1.9438 3.0803 -1.0500
H -2.7401 1.9662 0.0638
H -2.8985 0.5337 -1.6735

19
CO/C=C/C(=O)CCO conformer 3, 7.4 kJ/mol
C 3.0900 2.5119 0.4113
O 2.2199 1.6031 1.0803
C 1.3323 0.9962 0.2853
C 0.4073 0.1477 0.7542
C -0.5241 -0.4891 -0.1836
O -0.4831 -0.2925 -1.3909
C -1.5615 -1.4080 0.4216
C -2.3948 -2.1166 -0.6295
O -3.1526 -1.2089 -1.4033
H 3.7856 2.8766 1.1582
H 2.5250 3.3460 -0.0029
H 3.6367 2.0043 -0.3826
H 1.3867 1.2115 -0.7773
H 0.3387 -0.0696 1.8106
H -2.2040 -0.8062 1.0703
H -1.0509 -2.1283 1.0669
H -1.7419 -2.7181 -1.2680
H -3.1052 -2.7866 -0.1491
H -2.5040 -0.6733 -1.8715

19
CO/C=C/C(=O)CCO conformer 4, 10.9 kJ/mol
C -1.0962 1.0598 -3.3510
O -1.0833 -0.1662 -2.6282
C -0.5922 -0.0767 -1.3835
C -0.4702 -1.1524 -0.5937
C 0.0599 -1.0813 0.7672
O 0.1701 -2.1022 1.4318
C 0.4796 0.2570 1.3481
C 0.8990 0.1354 2.8028
O 2.0509 -0.6660 2.9589
H -1.5666 0.8497 -4.3045
H -1.6737 1.8148 -2.8175
H -0.0803 1.4187 -3.5152
H -0.3038 0.9173 -1.0574
H -0.7590 -2.1305 -0.9518
H -0.3465 0.9662 1.2548
H 1.3129 0.6485 0.7599
H 1.1498 1.1197 3.1936
H 0.0673 -0.2604 3.3913
H 1.7825 -1.5518 2.6945

* * *

**Proton affinities, calculated (isolated molecules, 298.15 K, ±1.7 kJ/mol)**

CC(N)=NO

ion formed: atom | proton affinity (kJ/mol)
CC(N)=[NH+]O: N | 922
CC(N)=N[OH2+]: O | 773

CC(S)=NO

CC(S)=[NH+]O: N | 860
CC(S)=N[OH2+]: O | 752
CC([SH2+])=NO: S | 752
>>>

[Task]
Give each line further up that contains "numbered".

[Answer]
**Computed conformers of CO/C=C/C(=O)CCO (gas phase, atoms numbered as in the SMILES, hydrogens last, ±0.4 kJ/mol)**

Approaching Evangelism Properly in Light of Supernatural Opposition

March 7, 2011

In the Parable of the Sower, Jesus teaches that those who do not believingly receive the Word of God experience a fearful reality: “Those by the way side are they that hear; then cometh the devil, and taketh away the word out of their hearts, lest they should believe and be saved” (Luke 8:12). The other Gospels add that Satan does so “immediately” (Mark 5:15) in the heart of a person when he hears” the word of the kingdom” and does not understand it (Matt. 13:19). Through these statements, Jesus teaches us that the devil is always actively at work in removing the Word of God in some unexplained manner out of the hearts of people who do not understand what they hear about the kingdom of God. 

How should this sobering truth affect our evangelistic practice? It seems that we should conclude from this teaching by Jesus that we should treat a lost person who has received even much previous testimony but has not understood what he has been given as if he has never heard those truths at all. If this understanding is correct, we should be all the more diligent to testify central truths as clearly as possible to lost people each time we witness to them and not take for granted that they understand any of them in the manner that they should to be saved. 

Our focus, therefore, in evangelism must be on bringing lost people to understand and accept what they hear and not just on a quick witness followed by an immediate decision. We should take pains to do what we can to be reasonably certain that they understand central truths properly. 

As a specific application of this line of reasoning, we should not assume that unsaved people who have grown up in Christian homes or attended church even for many years have a proper understanding of any key truth. Even if they protest that they already know something or have heard it many times before, we should not allow their protesting to deter us from thoroughly explaining key truths to them prior to leading them to make a decision. 

For example, multitudes of unsaved people have some familiarity with the Resurrection of Jesus. Their simply knowing and even assenting to the bare fact that Jesus rose does not constitute a biblical understanding of its full evangelistic significance. God has revealed to us that He has proven a specific truth to all men by raising Jesus from the dead (Acts 17:31) and that He mandates a specific response to that truth from all men everywhere (17:30). We, therefore, would do well to probe all people to whom we witness about their understanding and acceptance of that truth and their willingness to act properly on it before leading any of them into a profession of faith

Although there will be situations in which we encounter people who already have the necessary understanding of key truths and willingness to act upon them, we will not know that such is the case apart from carefully trying to discern that readiness properly. Taking steps to ensure proper understanding in the people that we evangelize should help us at least to some degree to overcome the supernatural opposition that we face and to reduce the number of false professions that we see.

Copyright © 2011-2025 by Rajesh Gandhi. All rights reserved.



Copyright © 2011-2025 by Rajesh Gandhi. All rights reserved.